Birdwatching Tours in Brazil
Brazil is one of the best birding destinations. The largest portion of the world's biodiversity is found in this country, it has a great percentage of endemism, and most of its natural environments are still underexplored.
On this tour we will travel through Ceará, Rio Grande do Norte and Paraíba States. We will bird in the Caatinga, an endemic environment to Brazil; in mangroves, and in two variants of the Atlantic Forest; in the mountains of Ceará State and over the coastal dunes in Rio Grande do Norte State. We will see over 100 bird species and more than 10 endemic species.
Furthermore, we will have the privilege of participating in activities for the conservation of the Gray-breasted Parakeet, managed by the AQUASIS staff.
Birding in Northeast Brazil
10 nights
Day 1: Arrival at Pinto Martins - Fortaleza International Airpor, Ceará. Transfer to hotel in Serra de Baturité (2 hours). Birding along trails through the Atlantic Forest. We will expect to see the Reddish Hermit, Planalto Hermit, Swallow-tailed Hummingbird, Golden-chevroned Parakeet, Rufous-tailed Jacmar, Pale-legged Hornero, Pale-breasted Thrush, Bananaquit and Pectoral Sparrow.
Day 2: Full day accompanying the AQUASIS work team in their activities for the conservation of the Gray-breasted Parakeet, a critically endangered and endemic species. We will have the opportunity to see many individuals from a short distance.
Day 3: Birding along trails through the Atlantic Forest and visit to the highest peak in the region. Among the birds we will look for are the Gould´s Toucanet (endemic subspecies), Little Woodpecker, Ochre-backed Woodpecker, Wing-banded Hornero, Moustached Wren, Blue Dacnis, Guira Tanager and Red-necked Tanager.
Day 4: Transfer to Quixadá (1 hour). Birding in the Sertão along trails through the Caatinga. Visit to the Cedar dam and the Rock of the Brooding Hen. We will expect to see some water birds. Check in at the hotel.
Day 5: Birding along trails through the Caatinga.
Day 6: Transfer to Cerro Corá (6 hours). Check in at the hotel.

Day 7: Walks and birding through the Caatinga.
Some birds we may see at the Caatinga (days 4 to 8): White-naped Jay (endemic), Caatinga Parakeet (endemic), Caatinga Cacholote (endemic), Black-capped Antwren, White-throated Seedeater (endemic), Blue-winged Parrotlet, Pileated Finch, Red-cowled Cardinal (endemic), Laughing Falcon.
Day 8: Transfer to Pedra da Boca State Park (2 hours). Birding through the Caatinga and lunch. Transfer to Bahía Formosa (2 hours). Check in at the hotel.

'''
Crystal structure (calculated, ±0.03 eV/atom)

Co2NiO6
Space group C2/m (No. 12), 18 atoms in the conventional cell
Cell: a = 11.923 Å, b = 2.791 Å, c = 5.400 Å, β = 100.40 °
Co ×4 at 0.3335 0.0000 0.1672; neighbours 6 O at 1.86 Å
Ni ×2 at 0.0000 0.0000 0.5000; neighbours 6 O at 1.86 Å
O ×4 at 0.8420 0.0000 0.3990; neighbours 1 Ni at 1.86 Å, 2 Co at 1.87 Å
O ×4 at 0.0077 0.5000 0.7319; neighbours 2 Ni at 1.87 Å, 1 Co at 1.87 Å
O ×4 at 0.1749 0.0000 0.0645; neighbours 3 Co at 1.86 Å
Volume 88.4 Å³ per formula unit, formation energy -0.863 eV/atom
'''

Day 9: Full day birding in Mata da Estrela Private Natural Heritage Reserve. Besides the many remarkable birds we will expect to see, like the Rufous-capped Motmot, Janday Parakeet (endemic), White-bearded Manakin, Blue-backed Manakin, Black-cheeked Gnateater (endemic) and the Blue-crowned Trogon; we will also have a high chance of seeing some species of endemic and endangered monkeys like de Red-handed Howler and the Blond Capuchin.
Day 10: Sailing through the mangroves in the morning. We will look for the Little Wood-Rail, an endemic species. Birding along trails through the Atlantic Forest in the afternoon. We will expect to see the Pectoral Antwren (endemic), Gray-eyed Greenlet (endemic), Rufous-winged Antwren, White-fringed Antwren, Rufous-winged Antshrike, Burnished-buff Tanager, White-lined Tanager and Stright-billed Woodcreeper.
Day 11: Transfer to Augusto Severo - Natal International Airport.

Birding Areas
The Atlantic Forest

Pasted in at this point: numbers from a calculation
~~~
Relaxed crystal structure (calculated, from a machine-learned potential, ±0.03 eV/atom)

### NaNb6Se8
Space group P-3 (No. 147), 15 atoms in the conventional cell
Cell: a = 9.939 Å, c = 3.497 Å
Na ×1 at 0.0000 0.0000 0.5000
Nb ×6 at 0.1072 0.6193 0.2508
Se ×6 at 0.2775 0.9420 0.2483
Se ×2 at 0.6667 0.3333 0.2495
Volume 299.2 Å³ per formula unit, formation energy -1.053 eV/atom
Same arrangement of atoms: TlV6S8, NaV6S8, NaNb6S8, InV6S8

* * *

Crystal structure (computed, ±1.2 kcal/mol per atom)

CaRh3B2
Space group P6/mmm (No. 191), 6 atoms in the conventional cell
Cell: a = 5.540 Å, c = 2.909 Å
Ca ×1 at 0.0000 0.0000 0.5000; neighbours 2 Ca at 2.91 Å, 12 Rh at 3.13 Å, 6 B at 3.20 Å
B ×2 at 0.6667 0.3333 0.5000; neighbours 6 Rh at 2.16 Å, 3 Ca at 3.20 Å
Rh ×3 at 0.5000 0.5000 0.0000; neighbours 4 B at 2.16 Å, 6 Rh at 2.77–2.91 Å, 4 Ca at 3.13 Å
Volume 77.3 Å³ per formula unit, formation energy -81 kcal/mol

Crystal structures (±5 kJ/mol per atom)

### Ca2Rh5B4
Space group Fmmm (No. 69), 44 atoms in the conventional cell
Cell: a = 5.455 Å, b = 9.719 Å, c = 11.191 Å
Ca ×8; neighbours 6 B at 2.98–3.14 Å, 10 Rh at 3.04–3.21 Å, 3 Ca at 3.19–3.64 Å
B ×16; neighbours 5 Rh at 2.10–2.18 Å, 3 Ca at 2.98–3.14 Å
Rh ×4; neighbours 4 B at 2.14 Å, 4 Rh at 2.79 Å, 4 Ca at 3.16 Å
Rh ×8; neighbours 4 B at 2.18 Å, 6 Rh at 2.73–2.80 Å, 4 Ca at 3.21 Å
Rh ×8; neighbours 4 B at 2.10 Å, 4 Rh at 2.73–2.80 Å, 4 Ca at 3.04 Å
Volume 148.3 Å³ per formula unit, formation energy -620 kJ/mol

---

### CaB2S4
Space group Pa-3 (No. 205), 84 atoms in the conventional cell
Cell: a = 11.148 Å
Ca ×8; neighbours 9 S at 2.84–3.38 Å
Ca ×4; neighbours 12 S at 3.21–3.23 Å
B ×24; neighbours 4 S at 1.91–1.96 Å
S ×24; neighbours 2 B at 1.92–1.96 Å, 2 Ca at 2.84–3.23 Å
S ×24; neighbours 2 B at 1.91 Å, 3 Ca at 2.89–3.38 Å
Volume 115.4 Å³ per formula unit, formation energy -732 kJ/mol
Same arrangement of atoms: BaAl2S4, SrCr2N4, BaGa2S4

---

### Cd3B
Space group I4/mmm (No. 139), 8 atoms in the conventional cell
Cell: a = 4.115 Å, c = 8.368 Å
Cd ×4; neighbours 8 Cd at 2.91–2.93 Å
Cd ×2; neighbours 8 Cd at 2.93 Å
B ×2
Volume 70.8 Å³ per formula unit, formation energy 309 kJ/mol

---

### CdB2
Space group P6_3/mmc (No. 194), 6 atoms in the conventional cell
Cell: a = 4.059 Å, c = 6.249 Å
Cd ×2; neighbours 6 B at 2.47 Å
B ×4; neighbours 2 B at 1.54–1.58 Å, 3 Cd at 2.47 Å
Volume 44.6 Å³ per formula unit, formation energy 126 kJ/mol

---

### Cs2Cd3B16O28
Space group C2/c (No. 15), 196 atoms in the conventional cell
Cell: a = 21.514 Å, b = 7.664 Å, c = 13.375 Å, β = 91.31 °
Cs ×8; neighbours 11 O at 2.96–4.02 Å
Cd ×8; neighbours 6 O at 2.20–2.35 Å
Cd ×4; neighbours 6 O at 2.26–2.35 Å
B ×8; neighbours 4 O at 1.45–1.49 Å
B ×8; neighbours 4 O at 1.45–1.48 Å
B ×8; neighbours 4 O at 1.46–1.49 Å
B ×8; neighbours 3 O at 1.36 Å
B ×8; neighbours 3 O at 1.36 Å
B ×8; neighbours 4 O at 1.45–1.51 Å
B ×8; neighbours 3 O at 1.35–1.38 Å
B ×8; neighbours 3 O at 1.35–1.37 Å
O ×8; neighbours 2 B at 1.38–1.48 Å, 1 Cd at 2.32 Å
O ×8; neighbours 2 B at 1.36–1.48 Å, 1 Cd at 2.35 Å
O ×8; neighbours 2 B at 1.37–1.49 Å, 1 Cd at 2.28 Å, 1 Cs at 3.78 Å
O ×8; neighbours 2 B at 1.46 Å, 1 Cd at 2.26 Å
O ×8; neighbours 2 B at 1.37–1.47 Å, 1 Cd at 2.35 Å
O ×8; neighbours 2 B at 1.45–1.47 Å, 1 Cd at 2.25 Å
O ×8; neighbours 2 B at 1.35–1.47 Å, 1 Cs at 3.05 Å
O ×8; neighbours 2 B at 1.37–1.49 Å, 1 Cd at 2.34 Å
O ×8; neighbours 2 B at 1.35–1.46 Å, 1 Cs at 2.96 Å
~~~

This is one of the most important tropical forests in South America. It has the record for number of woody plants per hectare (458 species in NE Brazil); of the 20,000 plant species, 8,000 of them are exclusive of this biome or endemic; among the animal species, 500 are only found in the Atlantic Forest. It is because of this numbers that it is considered one of the five most important biodiversity Hot Spots (high biodiversity natural areas with endemic and endangered species) in the world. Furthermore, many new species are recorded each year. Rio Grande do Norte covers an area of 3,300 km², including the restinga and mangrove ecosystems to the east of the state. This data is provided by the Atlantic Forest Biosphere Reserve project, linked to UNESCO, which is being carried out to establish an ecological corridor from Mata da Estrela Private Natural Heritage Reserve, in the municipality of Baía Formosa, to Natal. Included in this corridor are the Ecological Sanctuary of Pipa and the National Forest of Nísia Floresta, right in the capital city. Because this coastal Atlantic Forest to the east of Rio Grande do Norte has no connection to other Atlantic Forest areas, it presents a unique plant species occurrence, which makes its conservation very important.
On the other hand, in the neighboring Ceará State is found another important area of the Atlantic Forest, localized in the Baturité and Guaramiranga Mountains. This Hot Spot is at just 100 km from Fortaleza, the capital city. It covers an area of 38,220 hectares where the highest peak reaches 1115 meters above sea level. This portion of the forest receives double of the annual precipitations of the surrounding areas. The Baturité and Guaramiranga Mountains are nationally considered an Area of Extremely High Biological Importance because they preserve remnants of the Atlantic Rain Forest and it is internationally classified as an Important Bird Area by BirdLife due to the presence of numerous endangered and endemic species.
The Caatinga
This is an endemic biome restricted only to the northeast of Brazil. The word caatinga comes from the tupi language and means “white forest”. This meaning describes the forest of xeric shrubs that shed their leaves when the rains are scarce, so the landscape becomes dominated by an ash-colored plant cover. The Caatinga biome covers an area of approximately 800,000 km². More than 500 bird species occur here, and 22 are endemic to this biome.
The Caatinga biome is found inside the semiarid geographical region of northeast Brazil known as Sertão. Most parts of it are between 200 and 500 meters above sea level. It presents a short rainy season and it gets very dry most of the year. Rainfall is generally very erratic and some years rains are so minimal there are catastrophic droughts. Other times rains are so abundant and there are terrible floods. This variability causes repeated situations of famine

among the local population, whose livelihoods depend on agriculture and cattle raising. Notwithstanding the foregoing there are organizations, companies and donors that contribute to the welfare of the people of the Sertão. Birding With Me is committed to inform the tourists about this situation and to collaborate and promote collaboration. Learn more and find out how to help here.
About Brazil
Brazil is a democratic federative republic in Southamerica, located at 14° 14' 6.014" S 51° 55' 31.008" W. It borders with Uruguay to the south; Argentina and Paraguay to the southwest; Bolivia and Peru to the west; Colombia to the northwest; and Venezuela, Guyana, Suriname and French Guiana to the north. It is bounded by the Atlantic Ocean on the east, with a coastline of 7,491 kilometers. It has a surface twice as large as the European Union. The population reaches 190 million inhabitants and the population density is 22 inhabitants per square kilometre. The official language is Portuguese.
Although Brazil is mostly a tropical country, in some special regions other climatic conditions are evident in the semiarid deserts in the northeast, the temperate coniferous forests in the south, or the tropical savannas in central Brazil.
Brazil comprises the greatest biological diversity of the world, distributed in a rich variety of ecosystems, like the Amazon Rainforest, Atlantic Forest, Araucaria Pine Forest, Cerrado, Pantanal and Caatinga.
The natural areas are the most important tourism attraction. A certain percentage of ll the biomes are protected. Almost 3% of the territory is strictly protected and 4% is reserved for sustainable development.